[Material]
=====
Relaxed crystal structures (computed, from a machine-learned potential, ±0.05 eV per atom)

Dy3Pt23Si11
Space group Fm-3m (No. 225), 296 atoms in the conventional cell
Cell: a = 16.772 Å
Dy ×24 at 0.2500 0.2500 0.5000; neighbours 12 Pt at 3.11–3.50 Å, 4 Si at 3.42 Å
Si ×24 at 0.0000 0.5000 0.8283; neighbours 8 Pt at 2.42–2.46 Å
Si ×32 at 0.6652 0.1652 0.8348; neighbours 7 Pt at 2.40–2.48 Å, 3 Dy at 3.42 Å
Si ×32 at 0.8935 0.3935 0.6065; neighbours 7 Pt at 2.43–2.54 Å
Pt ×32 at 0.5827 0.0827 0.9173; neighbours 4 Si at 2.40–2.46 Å, 6 Pt at 2.77–2.84 Å
Pt ×32 at 0.8081 0.3081 0.6919; neighbours 4 Si at 2.48 Å, 6 Pt at 2.71–2.76 Å, 3 Dy at 3.50 Å
Pt ×24 at 0.0000 0.5000 0.6241; neighbours 4 Si at 2.54 Å, 8 Pt at 2.89–2.94 Å
Pt ×96 at 0.7522 0.0848 0.9152; neighbours 3 Si at 2.40–2.43 Å, 5 Pt at 2.71–2.89 Å, 2 Dy at 3.11 Å
Volume 589.7 Å³ per formula unit, formation energy -30.84 eV per formula unit
Same arrangement of atoms: Tm3Pt23Si11, Er3Pt23Si11, Ho3Pt23Si11

VIr
Space group Cmcm (No. 63), 16 atoms in the conventional cell
Cell: a = 7.009 Å, b = 7.734 Å, c = 4.028 Å
V ×4 at 0.0000 0.4042 0.7500; neighbours 7 V at 2.50–3.54 Å, 8 Ir at 2.59–2.81 Å
V ×4 at 0.0000 0.8383 0.7500; neighbours 8 Ir at 2.56–2.70 Å, 7 V at 2.75–3.54 Å
Ir ×8 at 0.2219 0.1242 0.7500; neighbours 8 V at 2.56–2.81 Å, 5 Ir at 2.78–3.11 Å
Volume 27.3 Å³ per formula unit, formation energy -1.06 eV per formula unit

Li3Mn3CrO8
Space group C2/m (No. 12), 30 atoms in the conventional cell
Cell: a = 9.994 Å, b = 5.831 Å, c = 5.971 Å, β = 126.21 °
Li ×2 at 0.5000 0.5000 0.5000; neighbours 6 O at 2.13–2.24 Å
Li ×4 at 0.7500 0.7500 0.5000; neighbours 6 O at 2.03–2.26 Å
Mn ×2 at 0.5000 0.0000 0.0000; neighbours 6 O at 1.91–1.94 Å
Mn ×4 at 0.2500 0.7500 0.0000; neighbours 6 O at 1.93–2.15 Å
Cr ×2 at 0.0000 0.0000 0.0000; neighbours 6 O at 1.96–1.97 Å
O ×4 at 0.2362 0.5000 0.2507; neighbours 3 Mn at 1.91–2.15 Å, 3 Li at 2.03–2.13 Å
O ×4 at 0.7412 0.5000 0.2030; neighbours 2 Mn at 1.93 Å, 1 Cr at 1.96 Å, 2 Li at 2.26 Å
O ×8 at 0.9905 0.7460 0.2085; neighbours 2 Mn at 1.94 Å, 1 Cr at 1.97 Å, 2 Li at 2.10–2.24 Å
Volume 140.4 Å³ per formula unit, formation energy -32.17 eV per formula unit


Crystal structures (computed, from a machine-learned potential, ±0.03 eV per atom)

Li9Co5Mn2O16
Space group Pm (No. 6), 32 atoms in the conventional cell
Cell: a = 5.704 Å, b = 2.803 Å, c = 16.087 Å, β = 90.87 °
Li ×1 at 0.5000 0.5000 0.9989; neighbours 6 O at 2.00–2.12 Å
Li ×1 at 0.7417 0.0000 0.1446; neighbours 6 O at 1.88–2.45 Å
Li ×1 at 0.9973 0.5000 0.2591; neighbours 6 O at 1.98–2.30 Å
Li ×1 at 0.2533 0.0000 0.8684; neighbours 6 O at 2.00–2.12 Å
Li ×1 at 0.9982 0.5000 0.7440; neighbours 6 O at 2.00–2.16 Å
Li ×1 at 0.7482 0.0000 0.6200; neighbours 6 O at 2.00–2.16 Å
Li ×1 at 0.5009 0.5000 0.4978; neighbours 6 O at 1.93–2.13 Å
Li ×1 at 0.2648 0.0000 0.3736; neighbours 6 O at 2.04–2.17 Å
Li ×1 at 0.5037 0.5000 0.2572; neighbours 6 O at 1.94–2.17 Å
Mn ×1 at 0.9971 0.5000 0.9970; neighbours 6 O at 1.92 Å, 2 Mn at 2.80 Å
Mn ×1 at 0.2548 0.0000 0.1309; neighbours 6 O at 1.74–2.11 Å, 2 Mn at 2.80 Å
Co ×1 at 0.7484 0.0000 0.3745; neighbours 6 O at 1.82–1.96 Å
Co ×1 at 0.0009 0.5000 0.5005; neighbours 6 O at 1.89–1.93 Å
Co ×1 at 0.2501 0.0000 0.6244; neighbours 6 O at 1.89–1.93 Å
Co ×1 at 0.5003 0.5000 0.7480; neighbours 6 O at 1.90–1.93 Å
Co ×1 at 0.7481 0.0000 0.8718; neighbours 6 O at 1.90–1.94 Å
O ×1 at 0.7646 0.0000 0.9923; neighbours 2 Mn at 1.93 Å, 1 Co at 1.94 Å, 3 Li at 2.06–2.45 Å
=====

[Request]
One line above contains "0.2500 0.2500". Quote it in full.

[Reply]
Dy ×24 at 0.2500 0.2500 0.5000; neighbours 12 Pt at 3.11–3.50 Å, 4 Si at 3.42 Å